Select same, with multiple selectable attributes and customisations
When using the Select Same feature we need a lot more options, like all objects with the same transparency effect AND opacity AND tint AND line weight etc, that can be selected from a list of attributes. Same sort of list as the options list for the Eyedropper Tool (see screenshot).
It should be split into sections that allow vectors graphics selections as above, but also things like selecting all linked items that are the same file AND the same size AND rotation AND opacity.
The article is interrupted here by simulation data:
~~~
# Geometry and vibrations (calculated, gas phase, Å, at the energy minimum)

## COC(=O)C1=C[C@@H](F)C1, C6H7FO2

16
COC(=O)C1=C[C@@H](F)C1 C6H7FO2
H 0.008 1.389 1.767
H -2.780 -2.424 0.358
H 2.914 1.208 0.921
C 1.398 1.220 -0.678
C -2.239 -2.007 -0.483
F 1.900 2.930 0.996
O -0.608 -0.632 -2.012
C 1.920 1.587 0.686
H -2.911 -1.470 -1.147
C -0.515 -0.478 -0.820
O -1.280 -1.107 0.085
H 1.021 -0.070 1.934
H -1.734 -2.788 -1.044
H 1.711 1.459 -1.682
C 0.446 0.426 -0.164
C 0.749 0.758 1.283

Harmonic vibrations (cm^-1): 54, 89, 123, 149, 170, 313, 334, 386, 392, 507, 525, 728, 799, 822, 893, 945, 979, 1013, 1037, 1078, 1145, 1177, 1186, 1215, 1226, 1234, 1290, 1335, 1373, 1478, 1485, 1496, 1508, 1664, 1785, 3068, 3080, 3092, 3142, 3151, 3184, 3234
Zero-point energy: 77.0 kcal/mol
Entropy at 298.15 K (vibrations below 60 cm^-1 counted as 60): 390.9 J/(mol K)
Rotational constants (GHz): 4.809, 0.817, 0.726

## CCO[C@@]1(Cl)Cc2ccc([Si](C)(C)CC(F)(F)F)nc2C1, C14H19ClF3NOSi

40
CCO[C@@]1(Cl)Cc2ccc([Si](C)(C)CC(F)(F)F)nc2C1 C14H19ClF3NOSi
Si 0.159 3.185 -0.007
H 2.561 2.725 0.335
C -1.055 -6.249 1.110
H -0.876 -4.231 1.848
H -1.418 -2.092 0.941
H -1.429 2.808 1.830
H -0.166 2.063 -2.826
H -1.136 4.537 1.613
C -0.147 -3.098 -0.470
H -0.611 -6.879 0.343
N -0.152 0.482 0.155
H -0.500 4.515 -1.983
Cl 1.679 -3.279 -0.607
H -2.129 -6.200 0.940
C -0.461 -1.075 -1.664
H 0.556 5.442 -0.917
H -2.200 3.672 0.498
C -0.101 1.484 -0.760
O -0.726 -4.313 -0.212
H 1.597 2.125 1.675
F 2.383 5.242 1.088
C 1.740 2.976 1.008
H 1.242 4.220 -1.983
H 0.634 -4.911 1.216
C -0.325 -0.743 -0.311
C -0.404 -1.975 0.547
C 2.180 4.141 1.834
C -0.224 1.238 -2.128
C -1.287 3.594 1.089
C -0.408 -0.063 -2.600
C -0.447 -4.871 1.073
H -0.878 -6.706 2.082
C -0.642 -2.557 -1.817
F 3.330 3.907 2.483
C 0.387 4.456 -1.350
H -0.103 -2.995 -2.652
H -1.699 -2.817 -1.908
H 0.298 -1.963 1.376
H -0.494 -0.264 -3.660
F 1.274 4.471 2.770

Harmonic vibrations (cm^-1): 11, 18, 26, 42, 58, 70, 83, 104, 115, 133, 148, 169, 174, 180, 185, 188, 214, 238, 251, 282, 306, 318, 335, 346, 359, 367, 396, 412, 426, 507, 528, 540, 553, 582, 606, 644, 650, 681, 683, 692, 718, 748, 762, 778, 800, 826, 829, 846, 852, 856, 871, 877, 920, 925, 942, 978, 1021, 1060, 1078, 1096, 1132, 1138, 1138, 1159, 1185, 1190, 1208, 1220, 1234, 1242, 1250, 1267, 1279, 1292, 1296, 1309, 1316, 1322, 1355, 1407, 1430, 1437, 1456, 1459, 1461, 1463, 1467, 1470, 1473, 1482, 1494, 1510, 1532, 1609, 1641, 3030, 3031, 3034, 3034, 3046, 3054, 3059, 3080, 3112, 3116, 3118, 3122, 3129, 3131, 3135, 3138, 3141, 3177, 3193
Zero-point energy: 195.3 kcal/mol
Entropy at 298.15 K (vibrations below 60 cm^-1 counted as 60): 665.7 J/(mol K)
Rotational constants (GHz): 0.494, 0.107, 0.099

## NC(=O)C/C=C/Oc1ccccc1, C10H11NO2

24
NC(=O)C/C=C/Oc1ccccc1 C10H11NO2
C 3.097 -0.479 -2.767
C 0.386 -0.239 -0.535
H 4.734 -0.618 -1.566
H 3.218 -0.661 -0.716
O -0.082 -0.780 0.629
C -1.102 -0.113 1.264
H 1.216 -0.899 -3.601
C -1.181 -0.271 2.643
H -3.782 1.879 0.769
C 1.576 -0.408 -2.699
O 3.690 -0.404 -3.825
H -2.261 0.236 4.416
C -3.052 1.284 1.298
H -1.995 0.740 -0.496
H -0.442 -0.881 3.143
N 3.731 -0.592 -1.573
H 1.315 0.649 -2.788
C -2.200 0.356 3.344
H -3.926 1.631 3.226
C -3.137 1.141 2.676
C -2.039 0.653 0.580
C 0.950 -0.994 -1.474
H 0.976 -2.068 -1.335
H 0.311 0.840 -0.611
~~~
Selecting all text in a certain colour, font, size, style so they can be updated en masse would help too (overlapping with another suggestion here).
You can then tick as many as you like before performing the select using your chosen filters. A preview mode would be useful too, so you can see what you're picking up.
Once set, selected filters should be saveable and accessable from a scrollable list alongside the filter window for instant selection without opening a save / load screen.
Finally, each select same filter window should have an option to add / subtract from the current selection, so selctions can be stacked / refined.
This would be a huge time-saver when updating many files with similar changes whether to update embedded elements, for corporate image updates or technical changes like minimum line thickness.

Alex Titze commented
I know this Feature Request is very old, but unfortunately I noticed that the selection Same > Size is still missing.
In projects where many paths/symbols of a certain size need to be selected, this would be really useful. -
Guylain Leclerc commented
Les options du menu Sélection sont très peu performantes et offrent peu de possibilité et aucune souplesse. Pourquoi ne peut-on toujours pas sélectionner un objet par types d'objets, par couleurs à partir d'une fenêtre où l'on pourrait nous mêmes définir les options plutôt que d'être contraint d'utiliser celles actuelles qui sont très limitées et rigides. Il faudrait reproduire l'outil de sélection, recherche et remplacement autrefois utilisé dans Freehand produit par Macromedia qu'Adobe a acheté dans les années 2005 environ. Ça c'était un outil incroyablement performant, souple et polyvalent. J'utilise Illustrator pour la cartographie et chaque carte contient une très grandes quantités de petits objets. Un tel outil amélioré est nécessaire pour m'assurer qu'une même catégorie d'objets soit uniforme. Êtes-vous capable de faire mieux? Voir le fichier joint.
The options in the Selection menu are very inefficient and offer little possibility and no flexibility. Why can't we still select an object by object type, by color from a window where we could define the options ourselves rather than being forced to use the current ones which are very limited and rigid. You should reproduce the Find, Replace and Select tool formerly used in Freehand produced by Macromedia that Adobe bought around 2005. That was an incredibly powerful, flexible and versatile tool. I use Illustrator for mapping and each map contains a very large amount of small objects. Such an improved tool is needed to ensure that a same category of objects is uniform. Are you able to do better? See the attached file.
Marc commented
Thanks, Egor. I didn't know of that option! I wish it was closer to the select options so it was more obvious.
I also wish there was a way to adjust multiple tints with differing fills at once. So tint settings would be independent of fills, but I know this is a kind of unique use case. So more generally I'm just looking for a robust selection system that can combine attributes granularly as described by the OP.
Thanks for the tip though. That will definitely come in handy!
Marc, just in case, — you are aware of the Preferences > General > Select Same Tint option, aren’t you?
Marc commented
I think this is a great idea.
An addition to select same tint on it's own would be nice, but to expand it so you can select the same tint % plus a fill or stroke would allow you to choose between selecting specifically any matching tint %, or a tint % of a particular fill.
Select same fill could then be made to select only the fill, whereas now it select the fill regardless of tint %, meaning if your goal is to select the same fill and change the swatch, any tints in use are discarded.
So a robust selection dialog with many parameters that can be combined in granular form would be a game changer.
There is also FindReplace Art paid plugin that allows to do almost all of the features requested. Highly recommend to try it.
Brennan Young commented
This would be a compellingly useful improvement to the UI.
Add to / Remove from selection would get much of the way, but being able to combine 'Same...' criteria with checkboxes or some such would be extremely useful. Basically a Selection Filter editor.
Other useful selection criteria:
In Layers below
In Layers above
Wider than... / Narrower than (some value)
Taller than / Shorter than (some value)
Font size greater than... / less than...
Same Font
Bounding box / x,y outside artboard
x/y greater / less than (some value)
Overlaps objects/paths in current selection -
Michael Walz commented
This is a fantastic idea!
It doesn't do everything you've described, but there is a plugin that gives you more "Select Same" options and it's free. Find it here: